# Data
____________
## Relaxed crystal structures (calculated, from a machine-learned potential, ±3 kJ/mol per atom)

### Li3Cu2Fe2O8
Space group C2/m (No. 12), 30 atoms in the conventional cell
Cell: a = 10.423 Å, b = 5.520 Å, c = 5.529 Å, β = 119.90 °
Li ×4 at 0.7500 0.7500 0.5000
Li ×2 at 0.0000 0.5000 0.0000
Fe ×4 at 0.7500 0.2500 0.0000
Cu ×2 at 0.5000 0.5000 0.5000
Cu ×2 at 0.0000 0.0000 0.0000
O ×4 at 0.7634 0.5000 0.7784
O ×4 at 0.7418 0.0000 0.7620
O ×8 at 0.9621 0.7718 0.2009
Volume 137.9 Å³ per formula unit, formation energy -2007 kJ/mol

### Li3Cu3FeO8
Space group R-3m (No. 166), 45 atoms in the conventional cell
Cell: a = 5.752 Å, c = 14.275 Å
Li ×9 at 0.8333 0.1667 0.1667
Fe ×3 at 0.0000 0.0000 0.0000
Cu ×9 at 0.1667 0.8333 0.3333
O ×6 at 0.6667 0.3333 0.0746
O ×18 at 0.1550 0.8450 0.0727
Volume 136.4 Å³ per formula unit, formation energy -1753 kJ/mol
Same arrangement of atoms: Li3NbV3O8, Li3Co3CrO8, Li3Co3MnO8, Li3Cr3TiO8

### Li2CuFe3O8
Space group C2/m (No. 12), 28 atoms in the conventional cell
Cell: a = 10.067 Å, b = 5.806 Å, c = 5.867 Å, β = 125.49 °
Li ×4 at 0.2500 0.2500 0.5000
Fe ×4 at 0.2500 0.2500 0.0000
Fe ×2 at 0.5000 0.0000 0.5000
Cu ×2 at 0.0000 0.0000 0.5000
O ×4 at 0.7654 0.0000 0.2434
O ×8 at 0.5031 0.2345 0.7182
O ×4 at 0.7715 0.5000 0.2638
Volume 139.6 Å³ per formula unit, formation energy -1908 kJ/mol

### Li5Cu2Fe3O10
Space group P-1 (No. 2), 20 atoms in the conventional cell
Cell: a = 5.013 Å, b = 5.045 Å, c = 7.736 Å, α = 108.87 °, β = 101.77 °, γ = 100.35 °
Li ×2 at 0.2151 0.8997 0.4140
Li ×2 at 0.3800 0.2834 0.7736
Li ×1 at 0.5000 0.5000 0.5000
Fe ×1 at 0.0000 0.5000 0.0000
Fe ×2 at 0.6854 0.8882 0.8841
Cu ×2 at 0.0966 0.6964 0.6899
O ×2 at 0.0492 0.1027 0.8605
O ×2 at 0.3362 0.7104 0.9436
O ×2 at 0.1352 0.3151 0.5452
O ×2 at 0.2337 0.4844 0.2345
O ×2 at 0.4472 0.8970 0.6605
Volume 174.8 Å³ per formula unit, formation energy -3132 kJ/mol
____________

# Task
How many lines further up contain "crystal"?

# Answer
1